Given.
Calculated conformers of Br[C@@H]1C=C[C@@H]([C@H]2CO2)C=C1 (isolated molecules, atoms numbered as in the SMILES, hydrogens last, from a machine-learned potential, ±0.004 eV)

| conformer | shape | relative energy (eV) |
| --- | --- | --- |
| 1 | C4-C5-C6-C7 -142° | 0.000 |
| 2 | C4-C5-C6-C7 97° | 0.016 |
| 3 | C4-C5-C6-C7 -19° | 0.081 |

19
Br[C@@H]1C=C[C@@H]([C@H]2CO2)C=C1 conformer 1, 0.000 eV
Br -1.4808 2.2317 -2.9897
C -0.2411 1.9079 -1.4625
C 0.6606 0.7849 -1.8212
C 0.6913 -0.3597 -1.1372
C -0.1552 -0.6314 0.0672
C 0.7228 -1.0124 1.2385
C 0.3124 -2.0379 2.1938
O 1.2914 -2.3190 1.1868
C -1.0274 0.5288 0.4339
C -1.0595 1.6758 -0.2459
H 0.2905 2.8546 -1.4191
H 1.3010 0.9283 -2.6807
H 1.3719 -1.1478 -1.4336
H -0.7852 -1.5057 -0.1369
H 1.4118 -0.2416 1.5697
H 0.6938 -2.0165 3.2059
H -0.6390 -2.5353 2.0509
H -1.6497 0.4137 1.3132
H -1.7098 2.4816 0.0670

19
Br[C@@H]1C=C[C@@H]([C@H]2CO2)C=C1 conformer 2, 0.016 eV
Br -2.4065 -2.2055 2.1598
C -1.5554 -1.4841 0.5088
C -0.1331 -1.9070 0.4976
C 0.8755 -1.0353 0.5308
C 0.6906 0.4506 0.5656
C 1.5232 1.0864 -0.5327
C 0.9635 1.4573 -1.8282
O 1.2590 2.4518 -0.8359
C -0.7474 0.8554 0.4984
C -1.7585 -0.0145 0.4780
H -2.1329 -1.9875 -0.2622
H 0.0613 -2.9705 0.4743
H 1.8943 -1.4042 0.5250
H 1.1047 0.8276 1.5103
H 2.5809 0.8440 -0.4888
H -0.0923 1.2987 -2.0076
H 1.6032 1.4833 -2.7000
H -0.9485 1.9179 0.4630
H -2.7814 0.3355 0.4437

19
Br[C@@H]1C=C[C@@H]([C@H]2CO2)C=C1 conformer 3, 0.081 eV
Br 3.6570 -0.3713 1.5111
C 1.6653 -0.4255 1.4716
C 1.2522 -1.2921 0.3400
C 0.4803 -0.8592 -0.6566
C -0.0589 0.5331 -0.7477
C -1.5744 0.5951 -0.8145
C -2.4328 -0.5234 -1.1982
O -2.2991 -0.1308 0.1719
C 0.4044 1.3995 0.3847
C 1.1645 0.9686 1.3907
H 1.4448 -0.8809 2.4335
H 1.6201 -2.3090 0.3456
H 0.2314 -1.5414 -1.4593
H 0.2915 0.9777 -1.6888
H -1.9601 1.5968 -0.9819
H -1.9962 -1.4836 -1.4361
H -3.3998 -0.3194 -1.6395
H 0.0614 2.4274 0.3826
H 1.4484 1.6384 2.1907

* * *

Calculated forces (±0.009 eV/Å), one bond to hydrogen stretched or pressed. Atoms in the order of the SMILES, hydrogens last

molecule	bond	relaxed length (Å)	length (Å)	force on H, away from its neighbour (eV/Å)	energy above the relaxed shape (eV)
C#CCc1ccc(B(O)O)cc1	C5–H16	1.08	0.99	3.89	0.16

* * *

Conformers (calculated, isolated molecules, atoms numbered as in the SMILES, hydrogens last, machine-learned potential, ±0.4 kJ/mol)

**C=C(NC(C)=O)[C@H]1NCSc2nc3c(nc21)[C@H](Cl)C[C@@H]3C(F)F**

conformer,shape,energy above the lowest (kJ/mol)
1,C1-C2-N3-C4 -164°; C2-N3-C4-C5 -169°; C1-C2-C7-N8 100°; C19-C20-C21-F22 -53°; hydrogen bond N8-H···O6 2.01 Å,0.0
2,C1-C2-N3-C4 -5°; C2-N3-C4-C5 -179°; C1-C2-C7-N8 -133°; C19-C20-C21-F22 63°,1.2
3,C1-C2-N3-C4 -3°; C2-N3-C4-C5 175°; C1-C2-C7-N8 -133°; C19-C20-C21-F22 64°,1.2
4,C1-C2-N3-C4 -3°; C2-N3-C4-C5 180°; C1-C2-C7-N8 10°; C19-C20-C21-F22 -55°; hydrogen bond N3-H···N15 2.01 Å,1.6
5,C1-C2-N3-C4 -4°; C2-N3-C4-C5 -179°; C1-C2-C7-N8 9°; C19-C20-C21-F22 52°; hydrogen bond N3-H···N15 2.01 Å,8.2

**C=C(NC(C)=O)OC(=O)[C@H]1[C@@H](C=O)C[C@@H]1N(CO)c1nn[nH]n1**

conformer,shape,energy above the lowest (kJ/mol)
1,C1-C2-N3-C4 -7°; C2-N3-C4-C5 -176°; C1-C2-O7-C8 99°; C2-O7-C8-O9 -9°; O7-C8-C10-C11 -178°; hydrogen bond N3-H···N20 2.12 Å,0.0
2,C1-C2-N3-C4 -2°; C2-N3-C4-C5 -179°; C1-C2-O7-C8 111°; C2-O7-C8-O9 -10°; O7-C8-C10-C11 -122°; hydrogen bond N3-H···O13 2.10 Å,8.1
3,C1-C2-N3-C4 17°; C2-N3-C4-C5 -174°; C1-C2-O7-C8 131°; C2-O7-C8-O9 8°; O7-C8-C10-C11 -73°; hydrogen bond N3-H···O9 2.06 Å,14.4

Exercise.
Count the lines above that hold "away".

Solution.
1

Analyzing Significant Natural Resource Areas in San Francisco Parks

Jerry Davis and Debra Dwyer
Analysis of vegetation patterns and related features in San Francisco City Parks presented several challenges. For management purposes, polygon samples were interpreted from aerial photography and field observation for dominant species cover. Field personnel used a systematic grid of point samples to collect quantitative species counts in plots. In order to make a complex dataset requiring multiple linked databases accessible for analysis by conservation biologists, we developed a suite of Avenue scripts and dialog boxes. Analysis of native and non-native species richness will be used to prioritize restoration projects.

Urbanization presents many challenges for native ecosystems, and we tend to expect that cities are not the place to find healthy native vegetation communities. Urban parks are primarily focused on recreation or possibly open-space values, with little attention to preservation of remnant natural areas. Yet even these degraded ecosystems can yield significant patches of important species, especially in areas of high native diversity and endemism.

The peninsular Franciscan Landscape of San Francisco, California, is a noted hot spot for species diversity (Vasey 2001).  Before European settlement, the landscape was a mosaic of coastal scrub, perennial grasses, maritime chaparral, riparian wetlands, with live oak and laurel forests on the rocky uplands and a coastal dune ecosystem covering the lowlands at the northern tip of the peninsula (Vasey 2001).  Many endemic species exist in these areas, and we're only starting to understand the effects of population fragmentation (Holzman 2000).

 Glen Canyon Park
Glen Canyon Park.  Photo courtesy of Lisa Wayne, CCSF Recreation & Parks Natural Areas Program

The San Francisco Recreation and Parks Department has implemented a Natural Areas Program (SFNAP) to restore and enhance the survival of these natural areas. Members of this department hope to minimize the effects of fragmentation by removing invasive, non-native species, and planting vegetation propagated in nurseries from seeds collected in significant natural resource areas (SNRAs) back into SNRAs. Additionally, they enlist volunteers from the local neighborhoods to assist with their mission. They promote and support community-based stewardship to preserve and protect the natural areas.

San Francisco Natural Areas Map
Significant Natural Areas within the City of San Francisco.  Not shown but included in the data is Sharp Park, to the south in Pacifica.  Cartography by Debra Dwyer.

This paper describes the GIS tools being applied to this project.  The following sections consider sampling methods, the nature and structure of data layers, and the design of an ArcView 3.2/Avenue interface called SF PlantMapper to be used to help biologists and other park land managers evaluate the current status of the remnant natural areas in the San Francisco municipal parks system. 


Sampling Methods and Data Layers

Development of the data layers utilized by SF Plant Mapper required the coordination of the several organizations.  Vegetation field sampling teams were led by Mike Vasey (San Francisco State University Biology), Randy Zebell (EIP Associates), and Lisa Wayne (SFNAP).  EIP collected the data regarding soil and land features while the landscape architects of Merrill and Befu Associates collected the data regarding trail alignment and trail conditions. Geotopo, Inc., a surveying firm, digitized the vegetation, the soil and land features, and trails layers, and also generated 10-foot index contours from breakline data provided by the City and County of San Francisco. Finally, Jerry Davis and Debra Dwyer of the SFSU Geography Department and GIS Laboratory coordinated and verified the GIS data, and developed the ArcView/Avenue interface described below. 

The initial focus for development of the data layers was to provide the data necessary to formulate individual park management plans that outlined strategies for the protection and restoration of significant natural areas within the city park system. Subsequently, we realized that storing the relevant data in a GIS interface would provide the Natural Areas Program personnel with a valuable tool for monitoring the natural areas and their program’s restoration efforts.

The field sampling/mapping team recorded vegetation characteristics in three ways (1) delineating relatively discrete polygons according to major structural characteristics such as herbaceous, scrub, and forest; (2) recording the cover of dominant species for each polygon, and (3) circular plot sampling for presence/absence and cover data (personal communication with R. Zebell 2001).  Polygons were delineated in the field with the assistance of a 2-foot-pixel, true-color orthophotographic base map. These polygons were converted from AutoCad format to an ArcView shapefile by Geotopo Inc.

Circular plots on a random grid of points were sampled in order to assess the distribution characteristics of each species (personal communication with R. Zebell, 2001), using orthophotographic maps overprinted (by Geotopo, Inc.) with a 30-m grid system to determine sampling locations.   For each plot, field personnel recorded ocular estimates of cover class, using a system established by the California Native Plant Society (Zebell 2001; CNPS 1998), and listed in table 1. Field teams led by Vasey (SFSU Biology), Wayne (SFNAP) and Zebell (EIP) included students from SFSU Geography and SFSU Biology, and ultimately sampled a 650 circular plots: 1-meter diameter in grassland, and 3-meter diameter in scrub and forest areas.

Table 1. Cover Class
1 less than 1 percent
2 1 to 5 percent
3 6 to 25 percent
4 26 to 50 percent
5 51 to 75 percent
6 greater than 75 percent.

Not all polygons were able to be point-sampled due to time and budget constraints.   In order to record baseline vegetation data in all areas, Vasey (SFSU Biology), Zebell (EIP), and Wayne (SFNAP) also conducted a walk-through of all parks included in the NAP. For each one they identified dominant plant species and ocularly estimated absolute plant cover following categories.

Field sampling photo
Sampling team.  Photo courtesy of Lisa Wayne.

Attributing of Vegetation.shp included assigning vegetation series information -- vegetation series, subformation and formation -- to its attribute table.  According to R. Zebell (personal communication 2001), "formations are based on the life form of the dominant species (herbaceous - dominated by herbs; scrub - dominated by shrubs; mosaic - a mix of herbs and shrubs; and forest - dominated by trees), series are based on the identity of the dominant species, and subformations are groups of series that share similar ecological requirements and/or land management histories."   Polygons were classified to the series level using the dominant species data from the vegetation polygon walk-through (R. Zebell 2001). Here the subformation classification corresponds to the series used by Sawyer and Keeler-Wolf (1995) and natural community level of Holland (1986). The series classifications are similar to the associations used by Sawyer and Keller-Wolf (1995).

Table 2.  San Francisco Natural Area Subformations
Annual Grassland
Central Coast Riparian Scrub
Coastal Dune Scrub
Native Forest
Non-native Forest
Non-native Scrub
Northern Franciscan Coastal Scrub
Other Herb
Perennial Grassland

To develop the soil and land features data George Burwasser (EIP) and Sheila Ryan (EIP) conducted walk-throughs of each park included in the SFNAP. The soil and land feature information was drawn onto tracing paper placed over the orthophotographic base map. These data were then digitized by Geotopo, Inc into a CAD file and merged to form one data layer for the entire SFNAP. This CAD file was then converted into an ArcView shapefile called geology.shp. As with Vegetation.shp, there were technical issues regarding the conversion process due to overlapping polygons. The conversion was repeated using ArcINFO and the method described above to create a new geology.shp. An additional attribute table containing geology types and associated verbal descriptions was created and joined to geology.shp.  A similar process was used to develop a trails data layer, but relied on Merrill & Befu (landscape architect) personnel for field data collection and interpretation of conditions and features; a remaining challenge is coding into discrete feature records the broad-brush attributes and recommendations characterizing these maps.

A quality assurance team composed of Debra Dwyer (SFSU GIS Lab) and Christopher Campbell (SFNAP) used ArcInfo Workstation to correct the myriad of errors created in the field mapping and (especially the) CAD-based digitizing process:  (1) overlapping polygons; (2) double-digitized lines; (3) miscoded polygons; and (4) inaccurately placed boundaries.  This process is complete for the vegetation mapping, and currently underway for soil/land feature and trails layers.

PlantMapper Purpose and Design

The nature of vegetation sample data presents challenges for the interpreter, especially those with limited GIS and database experience.  In either a polygon or a sampling plot, multiple species are recorded.  That alone means that the spatial attribute table will have a one-to-many relationship with the species data table, forcing the use of links rather than joins.  Inexperienced users who try to join to the data table may end up looking at only a small part of their species data. 

The purpose of the San Francisco Parks Plant Mapper is to aid Parks personnel in identifying areas for vegetation management and restoration.  In this project, spatial point and polygon shapefiles are linked with point-based and polygon-based data tables.  These data tables are also joined with additional floristic databases identifying information such as species taxonomy and native vs. non-native status. 

  The interface provides the following tools:

  1. Display individual parks and the results of field observations of (a) vegetation series polygons, shaded at the subformation level; (b) soils and land features; and (c) trails.     The "PickaPark" button lets the user select a park for display, and revises many internal datasets to reflect this new park.  The highly dispersed nature of San Francisco parks creates the visual need to select parks for display; the large volume of field and related floristic information creates the need to select individual park data for more focused work.
    Pick a Park message box                 Lake Merced program view
  2. Display other spatial data for these areas, including (a) significant natural resource area boundaries; (b) elevation contours; (c) a true-color orthophotographic base with 2-foot pixels; and other data layers under development.
    Other Data
  3. Derive and display species richness measures for series polygons, using intersected point sample data in addition to polygon dominant species observations. These themes are derived when a park is selected. Note that these are measures of the presence (not the extent or other quantity) of species observed in the polygons.
    Species Richness
  4. Display field data, typically the dominant species, collected for selected polygons.   This aids the data manager in verifying the accuracy of polygon-based data collection, and also provides a means of comparing these dominant-species observations with point plot data within those polygons.
    Dominants Observed
  5. Display polygons or points where individual species can be found at a specified abundance, defined by the cover class observed in the field.  For polygons, the cover class refers to the polygon species dominants data, with additional point observations also included as "present"; for points, cover class is from the plot data.   A slider bar lets the user specify the minimum cover class required.  In this figure, polygons with Toxicodendron diversilobum (Poison Oak) of cover class 3 (6-25%) or greater are selected: 
    Select a Polygon Species dialog

    In the following figure, points with any amount (cover class of 1 or above) of Nassella pulchra (purple needlegrass) in the plot data are selected (shown as yellow point symbols):

    Select a Point Species dialog

  6. Also, display only the pest species.  Invasions of exotic pest species such as French broom (Genista monspessulana) are not surprisingly commonly focused in the park margins adjacent to private lands and housing.  Identification of polygons with significant invasions (>50% cover of specific pest species) are clearly seen here at Twin Peaks.

    Select a Pest Dialog
  7. Create graphics or themes of the results of selections created in #5 or #6, especially for identifying polygons of special concern for pest species abundance or native species abundance.
  8. Creating tables of "importance" measures for selected points or polygons, based on quantitative point sampling.  Polygons (and thus intersected points) may also be selected based on series or subformations, in a selected park or for all parks.   Note that only point plot sampling data are used in this analysis.
    Importance Table buttons Five buttons created for this allow the user to (1) select polygons in a series or subformation; (2) make an importance table from selected polygons; (3) make an importance table from any selected points; (4) combine 1 & 2 to make an importance table for a series or subformation; or (5) make an importance table for a series or subformation for all park data combined.
    McLaren Park purple needlegrass prairie table Bayview Park purple needlegrass prairie

Importance tables provide a means of testing the validity of polygon classfications, identifying parks that differ from others in their characteristics, or evaluating the sampling method .  As can be seen in the table above, while Nassella pulchra (purple needlegrass) is the most abundant species in plots measured for this series in McLaren Park, this species doesn't show up at all in samples of this series' polygons from Bayview Park (only 10 species are shown in the figure, but purple needlegrass is also not listed in the complete table.)  Moreover, since the Purple Needlegrass series is part of the Perennial Grassland subformation, it is surprising that the first perennial grass seen in the list -- Bromus carinatus -- covers less than 10% of the area.  The first two species in abundance are Vulpia bromoides (six-weeks fescue) and Avena barbata (slender wild oat), both of which are annual grasses.  One possible interpretation for this is that the polygon is misclassified, yet data for both polygons of this series in Bayview Park indicate that Nassella pulchra was observed with a cover class of 4 (26-50%) among the dominants observed in the polygon walk-through.   Barring a field observation error, the most likely explanation is that the gridded point samples did not capture any areas of Nassella pulchra.  This is not surprising since the nine point samples measured in this polygon cover a total area of 7.07 m2, which represents but 0.04% of the 17,716 m2 polygon area.

Polygon Dominants Table Bayview Park Perennial Grass Polygon

This sampling effect can also can be seen at the subformation level, as well as in comparing individual parks with the whole dataset.  In McLaren Park, an importance table created for the Perennial Grassland subformation identifies Nassella pulchra, a perennial grass, as the most abundant species with Avena barbata (slender wild oat) as second in abundance.  For all parks, Avena barbata appears as the most abundand, though not by a large margin.  The limited sampling density described above is probably part of the cause, but this also illustrates the effect of dilution of individual species data. Avena barbata is a common grass in many areas, and in perennial grassland areas is commonly the second grass in abundance.  Combining all of these areas dilutes the effect of specific perennial grasses in favor of the common second.
mclaren perennial importance table sf perennial importance table

Another factor that helps to explain the relatively low importance values (being a measure of overall coverage percentage) for native perennial grasses in polygons classified as perennial grass is an intended bias for identifying areas of remnant native species.   A major purpose for the Natural Areas program is to manage park lands to increase areas of native species, so areas where even a degraded coverage of native species gets greater attention. 


The GIS methods developed during this project are only now being used by Natural Areas Program personnel, and it remains to be seen how successful this approach may be. We expect that the initial use will focus on identifying further data and interpretation problems. Initial analysis clearly indicates problems in data density:  the 0.04% sampling density described above is for a comparatively well-sampled polygon.  Most polygons have no plot samples; many others have only one.  Clearly many important minor species are missed in this approach.

The biggest challenge is time and cost for field sampling.  As time-consuming as the plot sampling was, the dataset represents a diminishingly small areal proportion of the natural areas -- the total plot sampling density was 0.03% of the area. Time constraints forced the field team to shift their analysis to polygon characterization.   From a management perspective, the polygons are the unit of study since restoration personnel can be directed to areas. One doesn't restore a plot -- it is but a sample point used with other sample points to quantify the characteristics of the larger area. On the other hand, only the plot samples provides the means of quantifying the species characteristics, and thus of evaluating the validity of the polygons.


California Native Plant Society. 1998. Relevé Protocol, Draft #2, November 20, 1998. Accessed online at

Zebell, R., 2001. Personal communications, June 14-22.

Holland, R.F., 1986. Preliminary descriptions of the terrestrial natural communities of California. State of California, The Resources Agency, Nongame Heritage Program, Dept. Fish & Game, Sacramento, Calif. 156 pp.

Holzman, B. 2001. Isolation of natural areas due to urban development: San Francisco.   San Francisco State University Department of Geography & Human Environmental Studies Poster Series, Spring 2001.

Sawyer, J. O., and T. Keeler-Wolf, 1995. A manual of California vegetation.   California Native Plant Society.  Sacramento, CA, and Federal Geographic Data Committee, 1997.  National Vegetation Classification Standard.  FGDC-STD-005.

Vasey, M., 2001.  "Saving all the pieces:  a framework for managing urban natural areas" (draft).  3 p. 

Jerry Davis
Dept. of Geography and Human Environmental Studies

Debra Dwyer
GIS Specialty Center

San Francisco State University
1600 Holloway Ave.
San Francisco, CA 94132